[ESP-ENG] What would I grow a vegetable garden of?.. Do I prefer the modern world or the old world?.. || Ladies of Hive Community Contest #81


Bienvenidos a mi blog/Welcome to my blog


Saludos, damas de esta apreciada colmena, en especial las de esta comunidad que se son muchas, es un placer poder escribir y participar nuevamente en este concurso semanal propuesto por @ladiesofhive quien cada semana genera dos interesantes interrogantes y esta semana veo muy significante ambas preguntas por lo que les daré respuesta a las dos desde mi punto de vista, así que sin más preámbulos aquí voy.
Greetings, ladies of this appreciated hive, especially those of this community that I know are many, it is a pleasure to write and participate again in this weekly contest proposed by @ladiesofhive who every week generates two interesting questions and this week I see very significant both questions so I will answer them both from my point of view, so without further ado here I go.

+++
Relaxed crystal structures (computed, ±1.2 kcal/mol per atom)

CsHoNb6Br18
Space group P-31c (No. 163), 52 atoms in the conventional cell
Cell: a = 9.637 Å, c = 18.054 Å
Cs ×2 at 0.3333 0.6667 0.7500
Ho ×2 at 0.6667 0.3333 0.7500
Nb ×12 at 0.8454 0.0371 0.5663
Br ×12 at 0.6295 0.0793 0.6612
Br ×12 at 0.0440 0.2345 0.6620
Br ×12 at 0.2781 0.4242 0.5010
Volume 726.0 Å³ per formula unit, formation energy -788 kcal/mol

Ba2DyBiO6
Space group Pn-3 (No. 201), 40 atoms in the conventional cell, origin choice 2
Cell: a = 8.559 Å
Ba ×2 at 0.2500 0.2500 0.2500
Ba ×6 at 0.7500 0.7500 0.2500
Dy ×4 at 0.0000 0.0000 0.0000
Bi ×4 at 0.5000 0.5000 0.5000
O ×24 at 0.9854 0.0156 0.2581
Volume 156.7 Å³ per formula unit, formation energy -628 kcal/mol

VPNO6
Space group P1 (No. 1), 18 atoms in the conventional cell
Cell: a = 5.269 Å, b = 6.729 Å, c = 7.589 Å, α = 95.30 °, β = 95.44 °, γ = 112.46 °
V ×1 at 0.5554 0.3026 0.8067
V ×1 at 0.3163 0.7109 0.2068
P ×1 at 0.7847 0.5266 0.1921
P ×1 at 0.2025 0.4739 0.8187
N ×1 at 0.9117 0.8624 0.5886
N ×1 at 0.0183 0.1491 0.2511
O ×1 at 0.7007 0.3281 0.0384
O ×1 at 0.3419 0.6809 0.9504
O ×1 at 0.9113 0.4396 0.7348
O ×1 at 0.5281 0.5268 0.2637
O ×1 at 0.2138 0.2800 0.9087
O ×1 at 0.9561 0.7387 0.1249
O ×1 at 0.3947 0.4648 0.6753
O ×1 at 0.0105 0.4957 0.3185
O ×1 at 0.4607 0.0626 0.7145
O ×1 at 0.5107 0.9449 0.3125
O ×1 at 0.1474 0.1460 0.3679
O ×1 at 0.8434 0.8667 0.7265
Volume 122.5 Å³ per formula unit, formation energy -350 kcal/mol

Ca2SnN2
Space group Cmce (No. 64), 40 atoms in the conventional cell
Cell: a = 5.057 Å, b = 11.181 Å, c = 11.991 Å
Ca ×8 at 0.0000 0.4605 0.8615
Ca ×8 at 0.0000 0.1382 0.9531
Sn ×8 at 0.0000 0.2573 0.6854
N ×8 at 0.0000 0.4387 0.6423
N ×8 at 0.0000 0.1521 0.5450
Volume 84.7 Å³ per formula unit, formation energy -86 kcal/mol

K2CuGaF6
Space group Fm-3m (No. 225), 40 atoms in the conventional cell
Cell: a = 8.169 Å
K ×8 at 0.2500 0.2500 0.2500
Ga ×4 at 0.0000 0.5000 0.0000
Cu ×4 at 0.0000 0.0000 0.0000
F ×24 at 0.7302 0.5000 0.5000
Volume 136.3 Å³ per formula unit, formation energy -625 kcal/mol

CoSn2O6F6
Space group P-1 (No. 2), 15 atoms in the conventional cell
Cell: a = 5.401 Å, b = 6.103 Å, c = 7.513 Å, α = 79.37 °, β = 82.31 °, γ = 86.32 °
Co ×1 at 0.0000 0.0000 0.0000
Sn ×2 at 0.4747 0.3352 0.8430
O ×2 at 0.7311 0.1066 0.4427
O ×2 at 0.9078 0.2163 0.3715
O ×2 at 0.8539 0.7503 0.1476
F ×2 at 0.6884 0.0605 0.8501
F ×2 at 0.6362 0.3543 0.0665
F ×2 at 0.6624 0.5074 0.6446
Volume 241.0 Å³ per formula unit, formation energy -514 kcal/mol

-----

Relaxed crystal structures (calculated, ±0.05 eV per atom)

### Li6TeO6
Space group R-3 (No. 148), 39 atoms in the conventional cell
Cell: a = 7.863 Å, c = 6.919 Å
Li ×18 at 0.9723 0.2409 0.3267
Te ×3 at 0.0000 0.0000 0.0000
O ×18 at 0.7305 0.1731 0.4924
Volume 123.5 Å³ per formula unit, formation energy -26.60 eV per formula unit

---

### Ce6Ni4Si
Space group P6_3/m (No. 176), 22 atoms in the conventional cell
Cell: a = 11.039 Å, c = 4.709 Å
Ce ×6 at 0.2495 0.0264 0.2500
Ce ×6 at 0.1358 0.6115 0.2500
Si ×2 at 0.6667 0.3333 0.2500
Ni ×6 at 0.4389 0.3021 0.2500
Ni ×2 at 0.0000 0.0000 0.0000
Volume 248.4 Å³ per formula unit, formation energy -4.06 eV per formula unit

---

### Re2Si
Space group P2_1/c (No. 14), 24 atoms in the conventional cell
Cell: a = 6.455 Å, b = 9.660 Å, c = 5.400 Å, β = 97.54 °
Re ×4 at 0.9971 0.0469 0.7716
Re ×4 at 0.1520 0.2108 0.4381
Re ×4 at 0.6407 0.5512 0.3808
Re ×4 at 0.2093 0.6947 0.3812
+++
-- end --

Si piensas cultivar un huerto, ¿cuál es tu verdura favorita y para qué platos la utilizas?/If you plan to garden, what is your favorite vegetable and what dishes do you use it for?

Mi padre era un hombre del campo el cual le encantaba sembrar y en mi casa siempre había siembra de algo, me fascinaba acompañarle en esas labores las cuales aprendí, de hecho tengo mi especialidad educativa como profesora de educación rural con el pasar del tiempo he puesto en práctica dichas enseñanzas aunque actualmente ya no lo hago debido a que vivo en apartamento con cuento con el espacio para ello, pero realmente me encantan cultivar todo tipo de vegetales y verduras. Si se me diera la oportunidad de cultivar algo definitivamente seria, tomate, cebolla y pimentón, porque soy amante de estos alimentos para realizar diferentes guisos y también para la elaboración de ensaladas, en mi nevera no faltan estos tres ingredientes para mis comidas así sean salteados como relleno para los sanguches o arepas la verdad que le dan un sabor muy especial y por eso esta sería mi opción.
My father was a man of the field which loved to plant and in my house there was always planting something, I was fascinated to accompany him in these tasks which I learned, in fact I have my educational specialty as a teacher of rural education with the passage of time I have put into practice these teachings although currently I no longer do it because I live in apartment with the space for it, but I really love to grow all kinds of vegetables and vegetables. If I were given the opportunity to grow something it would definitely be tomato, onion and paprika, because I am a lover of these foods to make different stews and also for the preparation of salads, in my fridge there is no lack of these three ingredients for my meals as well as sautéed as a filling for sandwiches or arepas the truth that give a very special flavor and that is why this would be my choice.

[simulation data, not part of this text]
/*
Crystal structures (computed, ±5 kJ/mol per atom)

PdBi
Space group P2_1/c (No. 14), 16 atoms in the conventional cell
Cell: a = 5.550 Å, b = 10.660 Å, c = 5.621 Å, β = 99.46 °
Bi ×4 at 0.6192 0.1409 0.9191; neighbours 7 Pd at 2.81–3.42 Å, 5 Bi at 3.44–3.65 Å
Bi ×4 at 0.1518 0.1440 0.3523; neighbours 7 Pd at 2.85–2.93 Å, 4 Bi at 3.44–3.61 Å
Pd ×4 at 0.6711 0.4087 0.9389; neighbours 7 Bi at 2.81–3.42 Å, 3 Pd at 2.84–3.01 Å
Pd ×4 at 0.1025 0.4179 0.3392; neighbours 3 Pd at 2.84–3.01 Å, 7 Bi at 2.86–3.03 Å
Volume 41.0 Å³ per formula unit, formation energy -61 kJ/mol

Mn3TeO6
Space group P2_1/c (No. 14), 20 atoms in the conventional cell
Cell: a = 5.272 Å, b = 5.434 Å, c = 9.357 Å, β = 123.82 °
Mn ×2 at 0.0000 0.0000 0.0000; neighbours 6 O at 2.07–2.27 Å
Mn ×4 at 0.2254 0.5473 0.2373; neighbours 7 O at 2.13–2.69 Å
Te ×2 at 0.5000 0.0000 0.5000; neighbours 6 O at 1.91–1.93 Å
O ×4 at 0.3995 0.9206 0.2728; neighbours 1 Te at 1.93 Å, 3 Mn at 2.15–2.27 Å
O ×4 at 0.7534 0.7109 0.5854; neighbours 1 Te at 1.92 Å, 3 Mn at 2.13–2.45 Å
O ×4 at 0.1477 0.6778 0.9497; neighbours 1 Te at 1.91 Å, 4 Mn at 2.07–2.69 Å
Volume 111.4 Å³ per formula unit, formation energy -1750 kJ/mol

* * *

## Relaxed crystal structure (computed, from a machine-learned potential, ±0.9 kcal/mol per atom)

### CeUO4
Space group R-3m (No. 166), 18 atoms in the conventional cell
Cell: a = 3.876 Å, c = 18.544 Å
Ce ×3 at 0.0000 0.0000 0.0000; neighbours 8 O at 2.42–2.46 Å
U ×3 at 0.6667 0.3333 0.8333; neighbours 8 O at 2.16–2.32 Å
O ×6 at 0.6667 0.3333 0.9497; neighbours 1 U at 2.16 Å, 3 Ce at 2.42 Å
O ×6 at 0.3333 0.6667 0.7995; neighbours 3 U at 2.32 Å, 1 Ce at 2.46 Å
Volume 80.4 Å³ per formula unit, formation energy -528 kcal/mol
*/
The text goes on here.

¿Deseas alguna vez tiempos más sencillos o prefieres el mundo moderno y "tecnológico" de hoy? ¿Cuál elegirías para vivir y por qué?/Do you ever wish for simpler times or do you prefer today's modern, "technological" world? Which would you choose to live in and why?

[simulation data, not part of this text]
+++
## Zr3Al polymorphs (computed, ±7 meV/atom)

1) P6_3/mmc, 83.4 Å³ per formula unit, relative energy 16 meV/atom; a = 6.179 Å, c = 5.041 Å
   Zr (0.343, 0.171, 0.750): 12 Zr at 3.00–4.33 Å, 4 Al at 3.06–3.09 Å
   Al (0.667, 0.333, 0.250): 12 Zr at 3.06–3.09 Å

2) Pm-3m, 82.7 Å³ per formula unit, relative energy 0 meV/atom; a = 4.357 Å
   Zr (0.500, 0.000, 0.000): 14 Zr at 3.08–4.36 Å, 4 Al at 3.08 Å
   Al (0.500, 0.500, 0.500): 12 Zr at 3.08 Å


## ZrNi2Al polymorphs (±0.6 kcal/mol)

1) Fm-3m, 56.6 Å³ per formula unit, energy above the lowest 0.0 kcal/mol; a = 6.095 Å
   Zr (0.500, 0.000, 0.000): 8 Ni at 2.64 Å, 6 Al at 3.05 Å, 12 Zr at 4.31 Å
   Al (0.000, 0.000, 0.000): 8 Ni at 2.64 Å, 6 Zr at 3.05 Å
   Ni (0.250, 0.250, 0.750): 4 Al at 2.64 Å, 4 Zr at 2.64 Å, 6 Ni at 3.05 Å

2) P4/mmm, 55.8 Å³ per formula unit, energy above the lowest 12.3 kcal/mol; a = 2.912 Å, c = 6.581 Å
   Zr (0.500, 0.500, 0.500): 8 Ni at 2.80 Å, 8 Zr at 2.91–4.12 Å, 2 Al at 3.29 Å
   Al (0.500, 0.500, 0.000): 8 Ni at 2.49 Å, 4 Al at 2.91 Å, 2 Zr at 3.29 Å
   Ni (0.000, 0.000, 0.212): 4 Al at 2.49 Å, 5 Ni at 2.80–2.91 Å, 4 Zr at 2.80 Å


## Mg14ZrAl polymorphs (±10 kJ/mol)

1) Amm2, 350.7 Å³ per formula unit, energy above the lowest 0.0 kJ/mol; a = 10.178 Å, b = 6.216 Å, c = 11.088 Å
   Mg: 8 to 12 Mg at 3.06–3.22 Å, 0 to 2 Al at 3.06–3.24 Å, 0 to 2 Zr at 3.09–3.20 Å
   Zr: 10 Mg at 3.09–3.20 Å, 2 Al at 3.11 Å
   Al: 10 Mg at 3.06–3.24 Å, 2 Zr at 3.11 Å
2) P-6m2, 352.9 Å³ per formula unit, energy above the lowest 29.3 kJ/mol; a = 6.345 Å, c = 10.120 Å
   Mg: 10 to 12 Mg at 3.08–3.27 Å, 0 to 2 Al at 3.07–3.17 Å, 0 to 2 Zr at 3.11–3.17 Å
   Zr: 12 Mg at 3.11–3.17 Å
   Al: 12 Mg at 3.07–3.17 Å


## Zr5Al3 polymorphs (±5 kJ/mol)

a) P6_3/mcm, 165.2 Å³ per formula unit, energy above the lowest 14.7 kJ/mol; a = 8.238 Å, c = 5.621 Å
   Zr (0.667, 0.333, 0.500): 8 Zr at 2.81–3.50 Å, 6 Al at 2.90 Å
   Zr (0.000, 0.761, 0.750): 5 Al at 2.83–3.09 Å, 10 Zr at 3.41–3.50 Å
   Al (0.000, 0.394, 0.750): 9 Zr at 2.83–3.09 Å

b) I4/mcm, 163.0 Å³ per formula unit, energy above the lowest 0.0 kJ/mol; a = 11.017 Å, c = 5.372 Å
   Zr (0.000, 0.500, 0.750): 10 Zr at 2.69–3.49 Å, 4 Al at 2.87 Å
   Zr (0.079, 0.781, 0.000): 6 Al at 2.90–3.12 Å, 9 Zr at 3.14–3.63 Å
   Al (0.000, 0.000, 0.750): 2 Al at 2.69 Å, 8 Zr at 2.90 Å
   Al (0.163, 0.337, 0.000): 10 Zr at 2.87–3.12 Å


## ZrB polymorphs (±0.3 kcal/mol)

1) P6_3/mmc, 29.0 Å³ per formula unit, relative energy 0.0 kcal/mol; a = 3.570 Å, c = 5.260 Å
   Zr (0.333, 0.667, 0.250): 6 B at 2.44 Å, 12 Zr at 3.34–3.57 Å
   B (0.000, 0.000, 0.500): 6 Zr at 2.44 Å
2) Fm-3m, 29.1 Å³ per formula unit, relative energy 1.8 kcal/mol; a = 4.880 Å
   Zr (0.500, 0.000, 0.000): 6 B at 2.44 Å, 12 Zr at 3.45 Å
   B (0.000, 0.500, 0.500): 6 Zr at 2.44 Å


## Crystal structure (±0.05 eV per atom)

Zr2Co21B6
Space group Fm-3m (No. 225), 116 atoms in the conventional cell
Cell: a = 10.557 Å
Zr ×8 at 0.7500 0.2500 0.2500
Co ×4 at 0.0000 0.0000 0.0000
Co ×32 at 0.8858 0.8858 0.6142
Co ×48 at 0.6694 0.1694 0.5000
B ×24 at 0.0000 0.0000 0.7265
Volume 294.2 Å³ per formula unit, formation energy -7.47 eV per formula unit


## Relaxed crystal structures (computed, from a machine-learned potential, ±0.03 eV/atom)

NaV6O15
Space group Cm (No. 8), 44 atoms in the conventional cell
Cell: a = 15.278 Å, b = 3.599 Å, c = 9.448 Å, β = 94.51 °
Na ×2 at 0.4253 0.5000 0.4105; neighbours 8 O at 2.35–2.98 Å
V ×2 at 0.1841 0.5000 0.9023; neighbours 6 O at 1.68–2.27 Å
+++
Back to the text.

Tanto el mundo moderno como el sencillo que es de donde vengo tienen sus ventajas y desventajas, pero yo indudablemente prefiero lo sencillo dado que en la época en que no existía la tecnología las personas se comunicaban mejor existía más tiempo para todos la seguridad era mayor los encuentros eran más frecuentes y en ellos se disfrutaba al máximo no existía tanta maldad todo estaba basado en paz y amor, se aplicaban mucho los valores como el respeto la tolerancia y la amistad además que la economía era mucho mejor que la de ahora porque por ejemplo en mi hogar éramos ocho personas y únicamente mi padre era quien trabajaba para solventar todos los gastos del hogar más los de mis hermanos, mi madre y yo aun así papá podía darse el lujo de salir con sus amigos a tomarse unos tragos; la situación realmente era muy diferente porque al no existir tecnología se podía conversar de manera más amena e interesante, claro que la tecnología es un avance el cual nos ha ayudado mucho, pero también nos ha distanciado de todo y de todos, ya que vivimos sumergidos en ella de alguna manera, por eso prefiero la época de antes donde éramos más humanos, sensibles y todo era más seguro y sano.
Both the modern world and the simple world, which is where I come from, have their advantages and disadvantages, but I undoubtedly prefer the simple world because in the time when technology did not exist, people communicated better, there was more time for everyone, security was greater, meetings were more frequent and they were enjoyed to the fullest, there was not so much evil, everything was based on peace and love, values such as respect, tolerance and friendship were applied and the economy was much better than now because for example in my home there were eight of us and only my father was the one who worked to pay for all the household expenses plus those of my brothers, my mother and I. Even so, my father could afford to go out with his friends to have a few drinks; the situation was really very different because in the absence of technology we could talk in a more pleasant and interesting way, of course technology is an advance which has helped us a lot, but it has also distanced us from everything and everyone, as we live immersed in it somehow, so I prefer the time before where we were more human, sensitive and everything was safer and healthier.

Contenido 100% original de @giocondina/100% original content by @giocondina

La imagen principal fue adaptada en en el programa Inkscape, la segunda y tercera imagen fueron creadas en canva/The main image was adapted in Inkscape, the second and third images were created in canva.

Translated with www.DeepL.com/Translator (free version)


Whoever is directly controlling the V2K told me to kill myself.
They told me if I killed myself now it would save the lives of countless others.
Saying the longer I wait to kill myself the more people will suffer.

They are reckless and should have shown the proper media what they had before taking me hostage for 5 years. I know there are many in prison that dont deserve to be there because of this. Your stay in prison will not be fun @battleaxe and friends. People are going to want you dead when they find out what you did. I hope you die a slow painful death. You sick mother fuckers.


Its a terrorist act on American soil while some say its not real or Im a mental case. Many know its real. This is an ignored detrimental to humanity domestic and foreign threat. Ask informed soldiers in the American military what their oath is and tell them about the day you asked me why. Nobody has I guess. Maybe someone told ill informed soldiers they cant protect America from military leaders in control with ill intent. How do we protect locked up soldiers from telling the truth?

Cebolla, tomate y pimentón, ideal para una salsa. Estos vegetales dan un sabor unico y un aroma delicioso.


Creo que todas las comidas se les agrega un sabor especial si tiene cebolla, tomate o pimentón. Gracias por compartir 😊


Coincido contigo en que los años 80 fueron excelentes. En mi caso, yo era una niña, pero recuerdo como todo era más cercano, más personal, los juegos eran interactivos, con los amigos y familiares, en la calle, o en un parque. Ahora la tecnología ayuda mucho, pero se han perdido cosas esenciales


I know people who are socially inept because they don't know how to interact face to face. That is definitely on downside to the technological world we live in. I remember a lot of what you are describing from my own childhood as well. It was a simpler time. Thanks for sharing and have a lovely day!
